Family Care Financial Support
UO Childcare Subsidy 
This student fee-funded program provides financial assistance to eligible student parents to help ease the cost of childcare. Eligibility is based on financial need. Review the full eligibility and process information.
You can apply online by logging into Engage and following these steps:
- If you have an account on Campus Labs (Engage):
- You will be on the Student Parent Subsidy page
- Links to the forms will be displayed
- If you don’t have an account on Campus Labs:
- You will be asked to "Create Account" with:
- First name
- Last name
- Email address
- Select the "Terms and Conditions" checkbox
- When "Create My Account" button is tapped:
- You will be on the Student Parent Subsidy page
- Links to the forms will be displayed
- You will be asked to "Create Account" with:
The 2024–25 academic year application is open July 12, 2024, until June 30, 2025.
Location: Oregon Hall
UO-only resource
UO Care-Finding Fund 
-- numbers from a calculation --
=====
## Computed geometry of CCCC(=O)CCCO, C7H14O2 (isolated molecules, Å, at the energy minimum)

23
CCCC(=O)CCCO
C -0.4197 -0.5797 -3.1688
C -1.2424 -1.1476 -2.0205
C -1.3082 -0.1996 -0.8343
C 0.0041 -0.0345 -0.1028
O 0.9212 -0.8171 -0.2460
C 0.1027 1.1667 0.8137
C 1.2997 1.1380 1.7507
C 1.0659 0.2587 2.9684
O 0.5838 -1.0324 2.6371
H -0.3955 -1.2663 -4.0132
H 0.6072 -0.3994 -2.8560
H -0.8415 0.3637 -3.5188
H -2.2581 -1.3530 -2.3606
H -0.8145 -2.0944 -1.6923
H -1.6678 0.7882 -1.1360
H -2.0180 -0.5588 -0.0818
H 0.1452 2.0394 0.1545
H -0.8356 1.2549 1.3674
H 1.5256 2.1478 2.0970
H 2.1719 0.7829 1.1993
H 1.9864 0.1904 3.5552
H 0.2998 0.7020 3.6056
H 1.0877 -1.3498 1.8821

Rotational constants (GHz): 3.573, 0.776, 0.742

* * *

# Electron affinities of radicals (computed, gas phase, 298.15 K, ±2 kJ/mol)

radical: anion; electron affinity (kJ/mol)
COc1ccc2cc([NH])oc2c1: COc1ccc2cc([NH-])oc2c1; 161.3
C[Si](C)(C)[C](N)C(=O)NCOC(F)(F)F: C[Si](C)(C)[C-](N)C(=O)NCOC(F)(F)F; 174.3
[CH2]S(=O)C(=O)CC: [CH2-]S(=O)C(=O)CC; 199.8
C[CH]C(=O)S(C)=O: C[CH-]C(=O)S(C)=O; 240.0
CC(C)c1ccnn1P(C)CCC[O]: CC(C)c1ccnn1P(C)CCC[O-]; 240.6
[CH2]S(=O)(=O)c1cc(C(=O)OC)cc(C(=O)OC)n1: [CH2-]S(=O)(=O)c1cc(C(=O)OC)cc(C(=O)OC)n1; 251.9
C[Si](C)(C)C(N)C(=O)[N]COC(F)(F)F: C[Si](C)(C)C(N)C(=O)[N-]COC(F)(F)F; 344.5
=====
The Care-Finding Fund can reimburse students for up to $40 per month of costs related to finding care for a relative, such as a nanny or in-home adult care worker. It can also reimburse costs to find disability-related, at-home care for the student. Uses may include services such as or background checks; it cannot be used for payments to caregivers. All enrolled UO students who were charged an Incidental Fee for the quarter in which care-finding charges were incurred are eligible for this fund.
Location: Oregon Hall
UO-only resource
Oregon Department of Human Services Employment-Related Day Care Reimbursement
The State of Oregon can provide families with financial help with childcare costs. The amount depends on the family’s income, size, and the amount the childcare provider charges.
Location: 2885 Chad Dr., Eugene, OR 97408
Phone: 541-686-7878
Community resource
Oregon Student Child Care Grant
The Oregon Student Child Care Grant Program was established to assist parents enrolled in postsecondary education to obtain safe, dependable care that supports their children’s development while allowing completion of the parent’s academic programs.
Location: 1500 Valley River Dr., Suite 100, Eugene, OR 97401
Phone: 541-687-7400
Community resource
Ford Opportunity Program Scholarship
A scholarship opportunity for Oregon residents who are parents and/or over 25. A need-based award can cover up to 90 percent of a student’s unmet financial needs with a limit of $25,000 per year.
Location: 44 Club Road, Suite 100, Eugene, OR 97401
Phone: 877-864-2872 (toll-free), 541-485-6211 (local)
Community resource
Preschool Promise
Preschool Promise is a statewide, publicly funded initiative by the Oregon Department of Early Learning and Care. It is a free, full-time preschool option for kids ages 3 and 4, whose family income falls within 200 percent of the federal poverty level.
Phone: 541-741-6000
Community resource
Family Care Providers and Provider Searches
Moss Street Children’s Center 
The primary mission of Moss Street Children’s Center is to support UO student parents by providing high-quality care for their children while they attend classes.
Location: 1685 Moss St., Eugene, OR 97403
Phone: 541-346-4384
UO-only resource
Co-Op Family Center
The Family Center provides childcare at reduced rates for UO students. The Center aims to involve parents in the care and education of their children and provides resources to improve parenting skills.
Location: 2250 Patterson St., Eugene, OR 97405
Phone: 541-346-7400
Community resource
Vivian Olum Child Development Center
The Vivian Olum Child Development Center is a comprehensive early childhood care and development program serving UO faculty members, staff, student families, and community families on a space-available basis.
Location: 1650 Columbia St., Eugene, OR 97403
Phone: 541-346-6586
Community resource
UO Caregiver Networks
Connect with caregivers from the UO community and other families seeking shared care arrangements.
Location: 1585 E 13th Ave., Eugene, OR 97403
Phone: 541-346-1000
Community resource
Find Child Care Oregon
Find Child Care Oregon helps families locate childcare through referrals and provides resources to make informed decisions about childcare needs.
Phone: 1-866-698-6155
Community resource Benefits (for certain UO employees) helps you connect with caregivers in your area by searching the caregiver's network, posting a caregiver job, and screening applicants. Graduate employees, classified (union-represented) employees, officers of administration, and faculty members get access to Premium as an employee benefit.
Location: Human Resources, 677 East 12th Ave., 5210 University of Oregon, Eugene, OR 97403-5210
Phone: 541-346-3159
UO-only resource
Lactation Support 
Lactation Support Programs: The UO offers designated lactation rooms to support the lactation needs of students, faculty members, or staff who are nursing a baby. All rooms are locked for privacy and require scheduling.
Nutritional Support
School Lunch Program and Free Summer Meals
The School Lunch Program benefits school-aged children by providing a nutritionally balanced lunch. Individuals eligible for the Supplemental Nutrition Assistance Program (SNAP) or Temporary Assistance to Needy Families (TANF) programs are also eligible for free school meals.
Location: 255 Capitol St. NE, Salem, OR 97310-0203
Phone: 503-947-5600
Community resource
Tax Benefits
Tax credits can reduce the amount of taxes you owe. When you have paid more taxes than you owe, you may receive a tax refund.
Earned Income Tax Credit
Working students and UO faculty members and staff with at least one child living with them may be eligible for a tax credit based on a percentage of earned income.
Community resource
Working Family Household and Dependent Care Credit
The purpose of this credit is to help low- to moderate-income families pay for the care of their dependents while they’re working or looking for work.
Community resource
Behavioral Support
Looking Glass
Looking Glass operates a 24-hour, 7-day-a-week crisis line for parents of children up to age 18 to call when their child has an immediate mental health, emotional, or behavioral crisis.
Location: 1790 W 11th Ave. #200, Eugene, OR 97402
Phone: 1-888-989-9990
Community resource
Additional health, mental health, and crisis support resources can be found on the Health and Wellness page.